TSG 4.7: Affect, beliefs, and identity of mathematics teachers


Topic Study Group 4.7 (TSG 4.7) at the ICME-15 will address the themes of affect, beliefs and identity in mathematics education, with a special focus on mathematics pre-service and in-service teachers.

Relevant studies for this TSG relate to concepts such as beliefs, motivation, attitudes, emotions, values, identity, positioning, interest, flow and more. We invite research based on diverse theoretical backgrounds such as psychological, socio-cultural, and discursive frameworks. Methods of study can be quantitative, qualitative, mixed or theoretical. Research on affect-related themes is indeed traditionally rich and diverse and we hope that such diversity and richness will be a feature of TSG 4.7. The proceedings of last ICME-14 (in press) give an interesting overview of current research on the theme, presenting new and consolidated trends and sketching emerging themes. This can be considered the starting point for the work of the Topic Study Group in Sydney. 

Areas of interest

The aim of TSG 4.7 p is to create the occasion for researchers and others interested in the field of affect to share ideas, discuss results and identify promising developments. We highlight that the TSG 4.7 has its focus on teachers pre-service and in-service mathematics teachers. This includes mathematics educators at the tertiary level. Research focusing on the affective aspects of teacher-student interaction is also welcome.

Following is a (non-exhaustive) list of issues that we would like to be addressed in papers and posters submitted to TSG 4.7, and the subsequent discussions at ICME-15:

  • Theoretical and methodological issues concerning research on teachers affect, beliefs and/or identity.
  • The analysis of the mutual relationship between affective constructs.
  • The connection of affective constructs to cognition, social interaction and other constructs studied in mathematics education.
  • The design and implementation of teacher education programs for promoting aspects of affect, beliefs and/or identity.
  • The role of mathematics in research on affect (i.e., in which way research and results take into account the specificity of mathematics teaching and learning)

How to make a submission to TSG 4.7

Submissions for Topic Study Group Papers and proposals for Posters open soon – check the Key Dates table for specific dates relating to this activity.

Contact email addresses for team Co-Chairs are provided in the TSG 4.7 downloadable PDF Description Paper should you wish to contact them with questions before you make a submission.

Task:
Which lines further on have "CBr" in them? List them unchanged.

Data:
=====
## Bonds broken and formed, calculated (gas phase, 298.15 K, bond dissociation enthalpies in kcal/mol, ±0.6 kcal/mol)

CC(C)(C)C1CCN(Cc2ccccc2)C1 + hydrogen chloride (Cl) → CC(C)(C)Cl + c1ccc(CN2CCCC2)cc1; broken C-C in CC(C)(C)C1CCN(Cc2ccccc2)C1 83.9, Cl-H in hydrogen chloride (Cl) 103.0; formed C-Cl in CC(C)(C)Cl 85.4, C-H in c1ccc(CN2CCCC2)cc1 97.6; ΔH 186.9 - 183.0 = 3.9 kcal/mol

NCC1CCCCS1 + water (O) → NCO + C1CCSCC1; broken C-C in NCC1CCCCS1 76.4, O-H in water (O) 118.6; formed C-O in NCO 92.4, C-H in C1CCSCC1 93.3; ΔH 195.0 - 185.7 = 9.3 kcal/mol

-----

Computed conformers of Cc1cccc([Si](C)(C)CN(C)C(C)C)c1 (gas phase, atoms numbered as in the SMILES, hydrogens last, machine-learned potential, ±0.4 kJ/mol):

conformer	shape	relative energy (kJ/mol)
1	C5-C6-Si7-C8 178°; C6-Si7-C10-N11 81°; Si7-C10-N11-C12 172°; C10-N11-C13-C14 165°	0.0
2	C5-C6-Si7-C8 38°; C6-Si7-C10-N11 50°; Si7-C10-N11-C12 -94°; C10-N11-C13-C14 -71°	1.7
3	C5-C6-Si7-C8 5°; C6-Si7-C10-N11 -68°; Si7-C10-N11-C12 -91°; C10-N11-C13-C14 -73°	1.8
4	C5-C6-Si7-C8 -172°; C6-Si7-C10-N11 -67°; Si7-C10-N11-C12 -92°; C10-N11-C13-C14 -72°	2.5
5	C5-C6-Si7-C8 56°; C6-Si7-C10-N11 -74°; Si7-C10-N11-C12 76°; C10-N11-C13-C14 166°	2.6

-----

Vibrations, computed (isolated molecules, harmonic)

**OC/C=N\CCO, C4H9NO2**

Harmonic vibrations (cm^-1): 91, 133, 149, 219, 311, 340, 363, 453, 582, 619, 674, 845, 892, 915, 954, 1046, 1069, 1089, 1096, 1121, 1226, 1248, 1269, 1364, 1376, 1399, 1402, 1416, 1466, 1502, 1508, 1535, 1701, 3023, 3036, 3059, 3092, 3103, 3120, 3125, 3691, 3828
Zero-point energy: 86.4 kcal/mol
Entropy at 298.15 K (vibrations below 60 cm^-1 counted as 60): 357.6 J/(mol K)
Rotational constants (GHz): 3.732, 2.159, 1.604

**C[S@@](=O)[C@@H]1C=CCOO1, C5H8O3S**

Harmonic vibrations (cm^-1): 54, 97, 145, 202, 255, 276, 283, 356, 416, 450, 489, 597, 663, 704, 793, 816, 887, 931, 946, 954, 976, 984, 1036, 1071, 1096, 1102, 1182, 1208, 1268, 1322, 1332, 1379, 1417, 1457, 1471, 1474, 1699, 3032, 3043, 3056, 3097, 3151, 3162, 3191, 3220
Zero-point energy: 81.1 kcal/mol
Entropy at 298.15 K (vibrations below 60 cm^-1 counted as 60): 393.1 J/(mol K)
Rotational constants (GHz): 2.815, 1.069, 0.877

**NC(=O)[SiH2]CBr, C2H6BrNOSi**

Harmonic vibrations (cm^-1): 40, 52, 126, 184, 249, 314, 406, 448, 515, 603, 662, 674, 685, 738, 781, 871, 953, 1080, 1090, 1157, 1327, 1427, 1622, 1698, 2249, 2264, 3095, 3168, 3571, 3722
Zero-point energy: 51.1 kcal/mol
Entropy at 298.15 K (vibrations below 60 cm^-1 counted as 60): 387.4 J/(mol K)
Rotational constants (GHz): 3.033, 0.969, 0.876

**Cc1ncccc1NC[C@@H]1C[C@H]2CCCC[C@H]2C1, C16H24N2**

Harmonic vibrations (cm^-1): 21, 36, 42, 80, 125, 149, 168, 185, 197, 213, 228, 295, 307, 322, 346, 375, 416, 432, 450, 462, 472, 547, 550, 573, 580, 609, 615, 678, 742, 782, 793, 805, 822, 855, 864, 870, 889, 910, 916, 923, 932, 960, 977, 987, 989, 1018, 1055, 1056, 1063, 1076, 1080, 1093, 1108, 1116, 1127, 1137, 1164, 1169, 1185, 1212, 1215, 1245, 1258, 1266, 1271, 1291, 1299, 1304, 1312, 1316, 1343, 1345, 1351, 1352, 1372, 1375, 1377, 1389, 1398, 1403, 1406, 1408, 1459, 1483, 1487, 1489, 1493, 1495, 1495, 1501, 1503, 1510, 1522, 1538, 1628, 1639, 2951, 3011, 3014, 3017, 3018, 3022, 3024, 3025, 3034, 3041, 3043, 3052, 3063, 3069, 3076, 3077, 3078, 3083, 3088, 3155, 3180, 3197, 3212, 3598
Zero-point energy: 237.0 kcal/mol
Entropy at 298.15 K (vibrations below 60 cm^-1 counted as 60): 534.9 J/(mol K)
Rotational constants (GHz): 1.150, 0.162, 0.151
=====

Answer:
**NC(=O)[SiH2]CBr, C2H6BrNOSi**